Who is favored by Bolsonaro’s responses to the fires?
We can say from the start: only the market, land grabbers, agribusiness. And the PL 2633 (PL stands for Project of Law) – the notorious PL of Land Grabbing – is the greatest evidence of it. And well… Ricardo Salles, the minister for the Environment, also made it quite clear by saying that the coronavirus pandemic is a great opportunity to dismantle environmental regulation because everyone is looking elsewhere.
-- numbers from a calculation --
'''
# Crystal structures (calculated, machine-learned potential, ±1.2 kcal/mol per atom)

KNa2AlH6
Space group P2_1 (No. 4), 20 atoms in the conventional cell
Cell: a = 6.543 Å, b = 4.466 Å, c = 10.797 Å, β = 105.03 °
K ×2 at 0.5009 0.1910 0.2180; neighbours 12 H at 2.68–3.38 Å
Na ×2 at 0.9852 0.5152 0.6456; neighbours 5 H at 2.26–2.81 Å
Na ×2 at 0.9910 0.6373 0.1098; neighbours 6 H at 2.20–2.77 Å
Al ×2 at 0.4052 0.6375 0.4647; neighbours 2 H at 1.67 Å
H ×2 at 0.6706 0.1419 0.0001; neighbours 1 Na at 2.77 Å, 3 K at 2.86–3.38 Å
H ×2 at 0.1850 0.6684 0.5155; neighbours 1 Al at 1.67 Å, 2 Na at 2.26–2.38 Å, 1 K at 3.07 Å
H ×2 at 0.4367 0.6723 0.0439; neighbours 3 K at 2.81–2.96 Å
H ×2 at 0.7090 0.1697 0.6920; neighbours 1 Al at 1.67 Å, 2 Na at 2.50–2.52 Å, 2 K at 2.84–2.99 Å
H ×2 at 0.9169 0.6457 0.8862; neighbours 4 Na at 2.27–2.81 Å, 1 K at 2.68 Å
H ×2 at 0.2417 0.2109 0.7780; neighbours 2 Na at 2.20–2.34 Å, 2 K at 2.72–2.86 Å
Volume 152.4 Å³ per formula unit, formation energy -31 kcal/mol

K3NaAl12H8Si12O48
Space group P2/c (No. 13), 168 atoms in the conventional cell
Cell: a = 10.295 Å, b = 8.940 Å, c = 21.566 Å, β = 113.13 °
K ×4 at 0.7514 0.8958 0.2502; neighbours 12 O at 2.74–3.52 Å
K ×2 at 0.0000 0.3990 0.2500; neighbours 10 O at 2.67–3.36 Å
Na ×2 at 0.5000 0.5556 0.7500; neighbours 4 O at 2.36–2.76 Å
Al ×4 at 0.3746 0.4156 0.5006; neighbours 6 O at 1.86–1.96 Å
Al ×4 at 0.1256 0.5844 0.4993; neighbours 6 O at 1.85–1.96 Å
Al ×4 at 0.0943 0.7375 0.3637; neighbours 4 O at 1.73–1.74 Å
Al ×4 at 0.1239 0.9140 0.4991; neighbours 6 O at 1.86–1.96 Å
Al ×4 at 0.4069 0.2623 0.6366; neighbours 4 O at 1.72–1.74 Å
Al ×4 at 0.3767 0.0860 0.5013; neighbours 6 O at 1.86–1.96 Å
Si ×4 at 0.3387 0.2416 0.3651; neighbours 4 O at 1.61–1.62 Å
Si ×4 at 0.3527 0.5667 0.3630; neighbours 4 O at 1.59–1.64 Å
Si ×4 at 0.1631 0.7582 0.6354; neighbours 4 O at 1.61–1.62 Å
Si ×4 at 0.1483 0.4328 0.6369; neighbours 4 O at 1.60–1.65 Å
Si ×4 at 0.0929 0.0689 0.3644; neighbours 4 O at 1.59–1.64 Å
Si ×4 at 0.4076 0.9316 0.6363; neighbours 4 O at 1.59–1.64 Å
H ×4 at 0.3697 0.8542 0.4328; neighbours 1 O at 0.96 Å
H ×4 at 0.1297 0.1457 0.5675; neighbours 1 O at 0.96 Å
H ×4 at 0.1264 0.3425 0.4452; neighbours 1 O at 0.96 Å
H ×4 at 0.3739 0.6569 0.5554; neighbours 1 O at 0.96 Å
O ×4 at 0.9610 0.6072 0.3296; neighbours 1 Si at 1.60 Å, 1 Al at 1.73 Å, 2 K at 2.67–3.37 Å
O ×4 at 0.2349 0.6940 0.3424; neighbours 1 Si at 1.59 Å, 1 Al at 1.73 Å, 1 K at 2.74 Å
O ×4 at 0.2840 0.4041 0.3324; neighbours 2 Si at 1.62–1.64 Å, 1 K at 2.76 Å
O ×4 at 0.4265 0.9419 0.4497; neighbours 1 H at 0.96 Å, 2 Al at 1.90 Å
O ×4 at 0.3922 0.2478 0.4457; neighbours 1 Si at 1.61 Å, 2 Al at 1.93–1.96 Å
O ×4 at 0.4283 0.5498 0.4449; neighbours 1 Si at 1.63 Å, 2 Al at 1.92 Å
O ×4 at 0.5381 0.3958 0.6716; neighbours 1 Si at 1.61 Å, 1 Al at 1.74 Å, 1 Na at 2.36 Å, 1 K at 3.40 Å
O ×4 at 0.2673 0.3064 0.6581; neighbours 1 Si at 1.60 Å, 1 Al at 1.72 Å, 1 K at 2.74 Å
O ×4 at 0.2186 0.5955 0.6683; neighbours 2 Si at 1.62–1.65 Å, 1 Na at 2.76 Å, 1 K at 3.36 Å
O ×4 at 0.0727 0.0583 0.5503; neighbours 1 H at 0.96 Å, 2 Al at 1.90 Å
O ×4 at 0.1090 0.7517 0.5547; neighbours 1 Si at 1.61 Å, 2 Al at 1.93–1.96 Å
O ×4 at 0.0725 0.4501 0.5549; neighbours 1 Si at 1.64 Å, 2 Al at 1.92 Å
O ×4 at 0.2029 0.1323 0.3325; neighbours 2 Si at 1.62–1.64 Å, 2 K at 2.92–3.21 Å
O ×4 at 0.9639 0.1905 0.3426; neighbours 2 Si at 1.62 Å, 2 K at 2.86–3.50 Å
'''
The page goes on here.
Due to the urgency and the growing concern of the international community in regard to the 2019 fires, Bolsonaro administration reacted with solutions aimed at market interests, which in no way cover the problems faced by the peoples of the Amazon. On the contrary, they put them at risk by favoring policies that benefit big companies and land grabbers and also by strengthening measures of nature financialization.
In the National Congress, projects that strengthen measures such as the PSA (Payment for Environmental Services, in English) have advanced, showing that the “solutions” pointed out by the Brazilian government is based on nature only by turning it into shares on the stock exchange market and money for companies – disregarding peoples who live and work on the land.
At the same time the government took the opportunity to move forward in the proposal of amnesty for land grabbers, expressed in PL 2633 – encouraging exactly the practice that is behind the increase in fires last year. Even in the midst of the coronavirus pandemic, PL 2633 can be voted at any time in Congress. If approved, it will further facilitate the action of invaders of public lands. For the Carta de Belém Group, “[…] the legislation allows liquidation of land and public assets at a bargain price in favor of medium and large land grabbers” – remembering that, meanwhile, “agrarian reform and the titling of collective territories remain paralyzed”. Those would be true solutions, but Bolsonaro thinks otherwise.
This is part 2 of the introduction to the story “What really happens in the Amazon Forest”. Browse content:
Part 1 (central page): What really happens in the Amazon Forest
Part 2: Who is favored by Bolsonaro’s responses to the fires?
=====
Relaxed crystal structures (computed, from a machine-learned potential, ±0.05 eV per atom)

### Mg24Dy5
Space group I-43m (No. 217), 58 atoms in the conventional cell
Cell: a = 11.214 Å
Dy ×8 at 0.6867 0.3133 0.3133; neighbours 15 Mg at 3.22–3.64 Å, 1 Dy at 3.63 Å
Dy ×2 at 0.5000 0.5000 0.5000; neighbours 12 Mg at 3.46 Å, 4 Dy at 3.63 Å
Mg ×24 at 0.3558 0.3558 0.9677; neighbours 11 Mg at 2.95–3.42 Å, 2 Dy at 3.22–3.64 Å
Mg ×24 at 0.4099 0.4099 0.2192; neighbours 8 Mg at 2.86–3.42 Å, 4 Dy at 3.45–3.56 Å
Volume 705.1 Å³ per formula unit, formation energy -1.67 eV per formula unit
Same arrangement of atoms: Sc5Re24, Mg24Y5, Hf5Re24, Mg24Tb5

---

### Ho3Co4Ge13
Space group Pm-3n (No. 223), 40 atoms in the conventional cell
Cell: a = 8.682 Å
Ho ×6 at 0.0000 0.5000 0.7500; neighbours 12 Ge at 3.06 Å, 4 Co at 3.07 Å, 2 Ho at 4.34 Å
Co ×8 at 0.7500 0.2500 0.7500; neighbours 6 Ge at 2.38 Å, 3 Ho at 3.07 Å
Ge ×2 at 0.5000 0.5000 0.5000
Ge ×24 at 0.8047 0.3476 0.5000; neighbours 2 Co at 2.38 Å, 1 Ge at 2.65 Å, 3 Ho at 3.06 Å
Volume 327.2 Å³ per formula unit, formation energy -8.73 eV per formula unit
Same arrangement of atoms: Pr3Ru4Ge13, Y3Co4Ge13, Lu3Ir4Ge13, Sm3Os4Ge13

---

### NaMg14LaO16
Space group Pmmm (No. 47), 32 atoms in the conventional cell
Cell: a = 4.345 Å, b = 8.579 Å, c = 8.693 Å
Na ×1 at 0.5000 0.0000 0.5000; neighbours 6 O at 2.09–2.29 Å
La ×1 at 0.5000 0.0000 0.0000; neighbours 6 O at 2.17–2.33 Å
Mg ×1 at 0.5000 0.5000 0.0000; neighbours 6 O at 1.96–2.18 Å
Mg ×1 at 0.5000 0.5000 0.5000; neighbours 6 O at 1.99–2.17 Å
Mg ×2 at 0.0000 0.0000 0.2736; neighbours 6 O at 1.97–2.38 Å
Mg ×2 at 0.0000 0.5000 0.2550; neighbours 6 O at 2.13–2.22 Å
Mg ×2 at 0.0000 0.2676 0.0000; neighbours 6 O at 1.99–2.30 Å
Mg ×2 at 0.0000 0.2496 0.5000; neighbours 6 O at 2.14–2.18 Å
Mg ×4 at 0.5000 0.2571 0.2641; neighbours 6 O at 2.05–2.30 Å
O ×2 at 0.5000 0.2718 0.0000; neighbours 5 Mg at 1.96–2.30 Å, 1 La at 2.33 Å
O ×2 at 0.5000 0.2675 0.5000; neighbours 5 Mg at 1.99–2.18 Å, 1 Na at 2.29 Å
O ×4 at 0.0000 0.2501 0.2489; neighbours 6 Mg at 2.14–2.18 Å
O ×1 at 0.0000 0.0000 0.0000; neighbours 2 La at 2.17 Å, 4 Mg at 2.30–2.38 Å
O ×1 at 0.0000 0.0000 0.5000; neighbours 4 Mg at 1.97–2.14 Å, 2 Na at 2.17 Å
O ×1 at 0.0000 0.5000 0.0000; neighbours 6 Mg at 1.99–2.22 Å
O ×1 at 0.0000 0.5000 0.5000; neighbours 6 Mg at 2.13–2.17 Å
O ×2 at 0.5000 0.0000 0.2601; neighbours 1 Na at 2.09 Å, 4 Mg at 2.18–2.21 Å, 1 La at 2.26 Å
O ×2 at 0.5000 0.5000 0.2512; neighbours 6 Mg at 2.09–2.18 Å
Volume 324.0 Å³ per formula unit, formation energy -94.49 eV per formula unit

* * *

MgDy4X in F-43m (No. 216): X = Co, Rh and Ir (±0.05 eV/atom)

compound  a (Å)   volume per formula unit (Å³)  X–Dy distance (Å)  energy of formation (eV/atom)
MgDy4Co   13.469  152.7                         2.74               -0.143
MgDy4Rh   13.595  157.0                         2.79               -0.379
MgDy4Ir   13.628  158.2                         2.79               -0.402

* * *

Relaxed crystal structures

### MgDy4Ni
Space group F-43m (No. 216), 96 atoms in the conventional cell
Cell: a = 13.512 Å
Dy ×16 at 0.0961 0.5961 0.0961; neighbours 3 Ni at 2.77 Å, 3 Mg at 3.46 Å, 9 Dy at 3.48–3.67 Å
Dy ×24 at 0.9375 0.7500 0.2500; neighbours 2 Ni at 2.78 Å, 2 Mg at 3.50 Å, 10 Dy at 3.58–3.64 Å
Dy ×24 at 0.8146 0.0000 0.0000; neighbours 2 Mg at 3.26 Å, 2 Ni at 3.47 Å, 10 Dy at 3.48–3.59 Å
Mg ×16 at 0.3296 0.8296 0.3296; neighbours 3 Mg at 3.04 Å, 9 Dy at 3.26–3.50 Å
=====
Part 3: The “win-win” of companies with the financialization of nature
Part 4: But after all, who is behind these crimes?
And also see: The siege explained on a map
In short, payment measures for environmental services are a way to monetize the relationship with nature; depending on financial flows, it may be interesting to preserve it, or maybe not. Such measures do not address the structural issues of the climate problem and do not protect the peoples and their territories: on the contrary, they leave them at the mercy of the large polluting industries, which invade the Amazon to “compensate” for their violations of rights elsewhere and for the pollution inherent to their activities.
The documentary “Green market: the financialization of nature” explains and denounces the false solutions that capitalism proposes for the evils it causes (in Portuguese).
The page is interrupted here by a data listing:
<<<
# Polymorphs of MnRh2Tl (computed, ±3 kJ/mol)

A) P4/mmm, 62.1 Å³ per formula unit, energy above the lowest 12.4 kJ/mol
   Mn: 8 Rh at 2.67 Å, 2 Tl at 3.12 Å, 4 Mn at 3.15 Å
   Tl: 8 Rh at 2.78 Å, 2 Mn at 3.12 Å, 4 Tl at 3.15 Å
   Rh: 4 Mn at 2.67 Å, 4 Tl at 2.78 Å, 6 Rh at 2.93–3.32 Å
B) Fm-3m, 62.2 Å³ per formula unit, energy above the lowest 0.0 kJ/mol
   Mn: 8 Rh at 2.72 Å, 6 Tl at 3.14 Å
   Tl: 8 Rh at 2.72 Å, 6 Mn at 3.14 Å
   Rh: 4 Tl at 2.72 Å, 4 Mn at 2.72 Å, 6 Rh at 3.14 Å

* * *

# Polymorphs of MnRhSb (±1.9 kJ/mol)

A) F-43m, 56.8 Å³ per formula unit, relative energy 91.1 kJ/mol
   Mn: 4 Sb at 2.64 Å, 6 Rh at 3.05 Å
   Sb: 4 Rh at 2.64 Å, 4 Mn at 2.64 Å
   Rh: 4 Sb at 2.64 Å, 6 Mn at 3.05 Å

B) F-43m, 56.1 Å³ per formula unit, relative energy 0.0 kJ/mol
   Mn: 4 Rh at 2.63 Å, 6 Sb at 3.04 Å
   Sb: 4 Rh at 2.63 Å, 6 Mn at 3.04 Å
   Rh: 4 Sb at 2.63 Å, 4 Mn at 2.63 Å

C) F-43m, 53.6 Å³ per formula unit, relative energy 106.3 kJ/mol
   Mn: 4 Rh at 2.59 Å, 4 Sb at 2.59 Å
   Sb: 4 Mn at 2.59 Å, 6 Rh at 2.99 Å
   Rh: 4 Mn at 2.59 Å, 6 Sb at 2.99 Å

* * *

# Polymorphs of MnS2

a) Fd-3m, 53.5 Å³ per formula unit, relative energy 0.0 kJ/mol; a = 9.497 Å; origin choice 2
   Mn (0.750, 0.250, 0.500): 6 S at 2.34 Å
   S (0.247, 0.747, 0.747): 3 Mn at 2.34 Å
b) Pa-3, 42.2 Å³ per formula unit, relative energy 30.8 kJ/mol; a = 5.526 Å
   Mn (0.000, 0.000, 0.500): 6 S at 2.31 Å
   S (0.615, 0.385, 0.885): 1 S at 2.21 Å, 3 Mn at 2.31 Å
c) R-3m, 59.2 Å³ per formula unit, relative energy 5.9 kJ/mol; a = 3.333 Å, c = 18.477 Å
   Mn (0.667, 0.333, 0.333): 6 S at 2.34 Å
   S (0.000, 0.000, 0.405): 3 Mn at 2.34 Å
d) P2_1/c, 52.7 Å³ per formula unit, relative energy 12.2 kJ/mol; a = 6.375 Å, b = 4.890 Å, c = 7.041 Å, β = 106.0 °
   Mn (0.335, 0.246, 0.333): 6 S at 2.42–2.49 Å
   S (0.950, 0.701, 0.989): 1 S at 2.06 Å, 2 Mn at 2.49 Å
   S (0.394, 0.754, 0.849): 4 Mn at 2.42–2.47 Å
e) I-4, 63.2 Å³ per formula unit, relative energy 120.2 kJ/mol; a = 5.207 Å, c = 9.332 Å
   Mn (0.000, 0.000, 0.500): 4 S at 2.10 Å
   Mn (0.500, 0.000, 0.750): 4 S at 2.34 Å
   S (0.738, 0.216, 0.378): 2 Mn at 2.10–2.34 Å
f) Pnnm, 42.3 Å³ per formula unit, relative energy 13.5 kJ/mol; a = 4.646 Å, b = 5.552 Å, c = 3.277 Å
   Mn (0.500, 0.000, 0.500): 6 S at 2.26–2.28 Å
   S (0.693, 0.627, 0.500): 3 Mn at 2.26–2.28 Å, 1 S at 2.28 Å

* * *

# Cs2HgBr4 polymorphs (computed, ±7 meV/atom)

1) Pnma, 271.2 Å³ per formula unit, relative energy 4 meV/atom; a = 10.179 Å, b = 7.756 Å, c = 13.739 Å
   Cs (0.479, 0.250, 0.668): 9 Br at 3.60–4.04 Å
   Cs (0.886, 0.750, 0.581): 11 Br at 3.60–4.72 Å
   Hg (0.217, 0.250, 0.078): 4 Br at 2.57–2.63 Å
   Br (0.467, 0.250, 0.403): 1 Hg at 2.57 Å, 5 Cs at 3.60–4.68 Å
   Br (0.820, 0.250, 0.598): 1 Hg at 2.63 Å, 5 Cs at 3.60–3.94 Å
   Br (0.830, 0.983, 0.345): 1 Hg at 2.60 Å, 5 Cs at 3.60–4.72 Å

2) P2_1/m, 267.7 Å³ per formula unit, relative energy 0 meV/atom; a = 7.287 Å, b = 7.642 Å, c = 10.274 Å, β = 110.6 °
   Cs (0.313, 0.250, 0.596): 10 Br at 3.56–4.71 Å
   Cs (0.194, 0.250, 0.033): 9 Br at 3.52–3.98 Å
   Hg (0.814, 0.250, 0.229): 4 Br at 2.57–2.65 Å
   Br (0.051, 0.984, 0.289): 1 Hg at 2.60 Å, 5 Cs at 3.63–4.71 Å
   Br (0.573, 0.250, 0.361): 1 Hg at 2.57 Å, 4 Cs at 3.52–3.90 Å
   Br (0.646, 0.250, 0.955): 1 Hg at 2.65 Å, 5 Cs at 3.63–3.98 Å

3) P2_1/c, 270.3 Å³ per formula unit, relative energy 1 meV/atom; a = 7.661 Å, b = 10.081 Å, c = 15.744 Å, β = 117.2 °
   Cs (0.124, 0.609, 0.392): 9 Br at 3.59–4.62 Å
>>>
The land, thus, only serves the mood of the market. Communities lose their autonomy over their own territories, transformed into assets on stock exchanges and “carbon capture farms”. This leads to the criminalization of ancestral practices and cultures.
It is to the Market that Bolsonaro and the Minister of Environment, Ricardo Salles, respond to, in detriment of the agro-socio-bio-diversity of the Amazon. This is as clear as could be: at a meeting with the president and all high members of government, Salles said that the coronavirus pandemic is a proper opportunity to dismantle environmental law – in order to benefit big companies. It is explicit: for them, the Amazon needs “capitalist solutions”: in other words, devastation, exploitation, privatization.
Back to the central page What really happens in the Amazon Forest
Continue reading the introduction:
Part 3: The “win-win” of companies with the financialization of nature
Part 4: But after all, who is behind these crimes?
Actions: Land Conflicts, Business and Human Rights Violations, Megaproject Impacts
Axes: Earth, territory and space justice